# Exercise
One line further on contains "0.5332; neighbours". Quote it in full.

# Given
+++
Crystal structure (calculated, from a machine-learned potential, ±0.05 eV/atom)

### LiAlC4H12
Space group P2_1/c (No. 14), 72 atoms in the conventional cell
Cell: a = 6.275 Å, b = 11.401 Å, c = 10.672 Å, β = 118.02 °
Li ×4 at 0.3244 0.9494 0.7308; neighbours 4 C at 2.24–2.32 Å, 1 Al at 2.65 Å
Al ×4 at 0.6928 0.8228 0.7510; neighbours 4 C at 2.00–2.03 Å, 1 Li at 2.65 Å
H ×4 at 0.5423 0.8950 0.9435; neighbours 1 C at 1.10 Å
H ×4 at 0.8531 0.6198 0.8700; neighbours 1 C at 1.10 Å
H ×4 at 0.1471 0.8391 0.8253; neighbours 1 C at 1.10 Å
H ×4 at 0.2305 0.8111 0.5457; neighbours 1 C at 1.10 Å
H ×4 at 0.8453 0.8641 0.0091; neighbours 1 C at 1.10 Å
H ×4 at 0.6805 0.6093 0.6808; neighbours 1 C at 1.10 Å
H ×4 at 0.9904 0.9716 0.7412; neighbours 1 C at 1.10 Å
H ×4 at 0.3387 0.9518 0.5332; neighbours 1 C at 1.10 Å
H ×4 at 0.7366 0.9993 0.9280; neighbours 1 C at 1.10 Å
H ×4 at 0.5298 0.6236 0.7871; neighbours 1 C at 1.10 Å
H ×4 at 0.9730 0.8458 0.6360; neighbours 1 C at 1.10 Å
H ×4 at 0.4453 0.8278 0.4878; neighbours 1 C at 1.10 Å
C ×4 at 0.6927 0.9057 0.9188; neighbours 3 H at 1.10 Å, 1 Al at 2.03 Å, 1 Li at 2.29 Å
C ×4 at 0.6891 0.6490 0.7766; neighbours 3 H at 1.10 Å, 1 Al at 2.00 Å, 1 Li at 2.28 Å
C ×4 at 0.9847 0.8756 0.7366; neighbours 3 H at 1.10 Å, 1 Al at 2.00 Å, 1 Li at 2.32 Å
C ×4 at 0.3934 0.8607 0.5662; neighbours 3 H at 1.10 Å, 1 Al at 2.03 Å, 1 Li at 2.24 Å
Volume 168.5 Å³ per formula unit, formation energy -0.227 eV/atom

---

Crystal structures (±5 kJ/mol per atom)

BaGa2O6
Space group Pbca (No. 61), 72 atoms in the conventional cell
Cell: a = 7.448 Å, b = 11.766 Å, c = 12.791 Å
Ba ×8; neighbours 10 O at 2.67–3.14 Å
Ga ×8; neighbours 4 O at 1.82–1.87 Å
Ga ×8; neighbours 4 O at 1.82–1.89 Å
O ×8; neighbours 2 Ga at 1.82 Å, 1 Ba at 3.14 Å
O ×8; neighbours 2 Ga at 1.82 Å, 1 Ba at 2.71 Å
O ×8; neighbours 1 Ga at 1.87 Å, 2 Ba at 2.79–3.09 Å
O ×8; neighbours 1 O at 1.51 Å, 1 Ga at 1.86 Å, 2 Ba at 2.72–3.02 Å
O ×8; neighbours 1 Ga at 1.85 Å, 2 Ba at 2.67–2.78 Å
O ×8; neighbours 1 O at 1.51 Å, 1 Ga at 1.89 Å, 2 Ba at 2.74–3.00 Å
Volume 140.1 Å³ per formula unit, formation energy -1393 kJ/mol

---

Cu2V2O7
Space group C2/c (No. 15), 44 atoms in the conventional cell
Cell: a = 7.723 Å, b = 7.976 Å, c = 10.119 Å, β = 110.30 °
V ×8; neighbours 4 O at 1.65–1.78 Å
Cu ×8; neighbours 5 O at 1.92–2.26 Å
O ×4; neighbours 2 V at 1.78 Å
O ×8; neighbours 1 V at 1.65 Å, 1 Cu at 1.92 Å
O ×8; neighbours 1 V at 1.69 Å, 2 Cu at 1.95–2.26 Å
O ×8; neighbours 1 V at 1.75 Å, 2 Cu at 1.95 Å
Volume 146.1 Å³ per formula unit, formation energy -1908 kJ/mol

---

La6FeSi2S14
Space group P3 (No. 143), 23 atoms in the conventional cell
Cell: a = 10.286 Å, c = 5.711 Å
La ×3; neighbours 8 S at 2.84–3.14 Å
La ×3; neighbours 8 S at 2.85–3.08 Å
Fe ×1; neighbours 6 S at 2.58 Å
Si ×1; neighbours 4 S at 2.09–2.13 Å
Si ×1; neighbours 4 S at 2.09–2.13 Å
S ×1; neighbours 1 Si at 2.09 Å, 3 La at 3.08 Å
S ×1; neighbours 1 Si at 2.09 Å, 3 La at 3.08 Å
S ×3; neighbours 1 Fe at 2.58 Å, 4 La at 2.85–3.14 Å
S ×3; neighbours 1 Fe at 2.58 Å, 4 La at 2.84–3.05 Å
S ×3; neighbours 1 Si at 2.13 Å, 3 La at 2.92–3.03 Å
S ×3; neighbours 1 Si at 2.13 Å, 3 La at 2.92–3.05 Å
Volume 523.3 Å³ per formula unit, formation energy -4331 kJ/mol

---

Ca2SnGe2
Space group P4/mbm (No. 127), 10 atoms in the conventional cell
Cell: a = 7.393 Å, c = 4.431 Å
Ca ×4; neighbours 6 Ge at 3.07–3.15 Å, 4 Sn at 3.51 Å, 5 Ca at 3.70–3.85 Å
Sn ×2; neighbours 4 Ge at 2.95 Å, 8 Ca at 3.51 Å
+++

# Solution
H ×4 at 0.3387 0.9518 0.5332; neighbours 1 C at 1.10 Å